== Data ==
____________
Reaction enthalpies from bond strengths (calculated, isolated molecules, 298.15 K, bond dissociation enthalpies in kJ/mol, ±2 kJ/mol)

O=C1NCC1CO + OO → O=C1NCC1C(O)O + O; broken C-H in O=C1NCC1CO 395.5, O-O in OO 209.5; formed C-O in O=C1NCC1C(O)O 417.3, H-O in O 496.4; ΔH 605.0 - 913.7 = -308.7 kJ/mol
____________

== Task ==
Repeat everything above word for word.

== Answer ==
Reaction enthalpies from bond strengths (calculated, isolated molecules, 298.15 K, bond dissociation enthalpies in kJ/mol, ±2 kJ/mol)

O=C1NCC1CO + OO → O=C1NCC1C(O)O + O; broken C-H in O=C1NCC1CO 395.5, O-O in OO 209.5; formed C-O in O=C1NCC1C(O)O 417.3, H-O in O 496.4; ΔH 605.0 - 913.7 = -308.7 kJ/mol

Airlines' dirty secret: Air quality is terrible inside
Flight attendants, passengers and flight crew often
breathe toxic fumes - and the airlines are in denial
Flight attendants,
pilots and the traveling public have complained for decades about health effects
that they attribute to poor air quality in the aircraft cabin. Yet despite years
of highlighting potential risks to air safety from toxic fumes, airline labor
unions and airline safety advocates believe the aviation industry remains
reluctant to address their concerns.
John Samuelsen, the president of the
Transport Workers Union of America, a labor organization that represents over
17,000 flight attendants across the United States, characterized the problem as
the "dirty little secret" of the airline industry.
Samuelsen told Salon
that while this is issue is by no means new, airline labor unions have struggled
to convince airlines to take their concerns seriously. (He noted TWU represents
flight attendants at Southwest Airlines, JetBlue and Allegiant
Samuelsen explained that the air individuals breathe on commercial
airplanes is a combination of recycled air within the cabin (that passengers and
crew inhale and exhale), along with outside air that has been compressed by the
aircraft's engines, known as "bleed air."
For decades, aircrafts have
relied on bleed air for a range of purposes - from cabin pressurization to
anti-icing to air conditioning and starting the engine - but if a seal inside
the engine leaks, bleed air can mix with cabin air and can cause toxic fumes to
leak into the cabin. Most passengers expect bleed air to be heavily filtered,
but Samuelsen said that's often not the case.
"There's always a
potential. . . that flight attendants, passengers or the flight crew are
breathing in chemicals and things that can make you very sick - even
carcinogens," Samuelsen said in reference to bleed air.
He claimed that
while airlines are in "absolute denial" over problems with air quality, his
union's concerns have managed to capture the attention of members of Congress,
who responded by introducing a measure called the Cabin Air Safety Act to tackle
the issue.
The legislation, introduced in the Senate by Sen. Richard
Blumenthal, D-Conn., and in the House of Representatives by Rep. John Garamendi,
D-Calif., would require commercial aircrafts to install, operate and constantly
monitor carbon monoxide detectors during flights. It would also require flight
attendants, pilots, aircraft technicians and first responders to undergo
training at least once a year on how to identify and respond to incidents
involving toxic fumes on aircrafts involving smoke or fumes.
The bill
would direct the Federal Aviation Administration (FAA) to develop a standardized
system for flight attendants and other airline crew to report incidents of smoke
or fumes on board a commercial aircraft. Investigators would have to take place
no more than seven days after an incident is reported to identify "any replaced,
worn, missing, failed or improperly serviced components," according to a draft
of the legislation. The agency would also be required to publish the data
collected every three months on a public website.
"This legislation can
protect the flying public and airline crews by ensuring the cabin air they
breathe during flights is safe - free from any hidden and toxic fumes," said
Blumenthal, who is a member of the Senate Commerce, Science and Transportation
Samuelsen said the bill is "designed to compel operations like
Southwest Airlines to pump air into the cabins that's chemical-free and
carcinogen free."
Despite concerns by passengers and crews, the FAA told
Congress in 2015 that the "risk for these issues" is "extremely low."
remains unclear how often these toxic fume events occur. The FAA has said toxic
fume events are extremely rare, while the Allied Pilots Association (APA), which
represents approximately 15,000 pilots at American Airlines, has said
approximately 20,000 fume events have occurred over the past decade - an average
of five per day. This disparity may result from a lack of uniform reporting
procedures among various carriers.
The issue has prompted four flight
attendants, all of whom work for Alaska Airlines, to file two lawsuits against
Boeing Co. because of "devastating health effects" from what they allege was
exposure to toxic fumes on flights.
Though most pilots, flight attendants
and travelers will never experience a serious fume event, airline labor unions
believe the potential threats are too serious to ignore.
"This should be
a no brainer," Samuelsen said. "The current system that exists across the board
in this industry is that the air quality of planes is completely horrific."